== Material ==
/*
Relaxed crystal structure (computed, ±0.05 eV/atom)

### Tb2FeAl3
Space group R-3m (No. 166), 18 atoms in the conventional cell
Cell: a = 5.513 Å, c = 13.139 Å
Tb ×6 at 0.3333 0.6667 0.2926; neighbours 9 Al at 3.16–3.21 Å, 3 Fe at 3.23 Å, 4 Tb at 3.31–3.36 Å
Al ×9 at 0.8333 0.1667 0.1667; neighbours 2 Fe at 2.71 Å, 4 Al at 2.76 Å, 6 Tb at 3.16–3.21 Å
Fe ×3 at 0.0000 0.0000 0.0000; neighbours 6 Al at 2.71 Å, 6 Tb at 3.23 Å
Volume 115.3 Å³ per formula unit, formation energy -0.438 eV/atom
*/

== Request ==
Copy the lines further up from the one with "0.8333 0.1667" on.

== Reply ==
Al ×9 at 0.8333 0.1667 0.1667; neighbours 2 Fe at 2.71 Å, 4 Al at 2.76 Å, 6 Tb at 3.16–3.21 Å
Fe ×3 at 0.0000 0.0000 0.0000; neighbours 6 Al at 2.71 Å, 6 Tb at 3.23 Å
Volume 115.3 Å³ per formula unit, formation energy -0.438 eV/atom